Are You Doing The Best Form of Exercise There Is?


With so many forms of exercise to choose from, like P90X, Zumba, running, swimming, sports, aerobics, weight training, metabolic conditioning, Yoga, Pilates, bike riding, HIIT, it could make your head spin, and keep us stuck from doing any of it!  Am I right?


There’s probably some of you that aren’t doing any exercise right now because your searching for the “perfect” most effective exercise to do to reach your goals because you don’t really like to exercise…


Don’t worry, I’m going to blow your mind with this one then….The SINGLE BEST FORM of EXERCISE on the planet that you could be doing right now is…..DRUM ROLL PLEASE……WALKING!  (mic drops…crickets chirping…)  I know you were expecting something different, hard, or torturing that will make your muscles burn and your fat melt off!


You’re thinking, “But, Tommie, I already run, lift weights, &/or go to the gym.”  Great! Me, too!  I’m not giving up weight training & metabolic conditioning, either.  Keep doing what you’re doing at the gym, but you need to WALK MORE, too!  We sit around WAY TOO MUCH at home & our jobs, and some of us aren’t doing anything at all, and I feel walking is the BEST place to start!

Unrelated to the page above, numbers from a calculation:
/*
Crystal structure (computed, ±0.05 eV/atom)

### Nb2Mo2C3
Space group R-3m (No. 166), 21 atoms in the conventional cell
Cell: a = 3.105 Å, c = 29.797 Å
Nb ×6 at 0.3333 0.6667 0.0433; neighbours 3 C at 2.13 Å, 3 Mo at 2.97 Å, 9 Nb at 3.11–3.14 Å
Mo ×6 at 0.6667 0.3333 0.2105; neighbours 6 C at 2.17–2.22 Å, 3 Nb at 2.97 Å, 9 Mo at 3.11–3.17 Å
C ×6 at 0.0000 0.0000 0.2516; neighbours 3 Nb at 2.13 Å, 3 Mo at 2.17 Å
C ×3 at 0.3333 0.6667 0.1667; neighbours 6 Mo at 2.22 Å
Volume 82.9 Å³ per formula unit, formation energy -0.205 eV/atom


Crystal structures (±5 kJ/mol per atom)

### Zr2NbMoC4
Space group R3m (No. 160), 24 atoms in the conventional cell
Cell: a = 3.216 Å, c = 31.284 Å
Zr ×3 at 0.3333 0.6667 0.7930; neighbours 6 C at 2.30 Å, 9 Zr at 3.22–3.31 Å, 3 Nb at 3.25 Å
Zr ×3 at 0.6667 0.3333 0.7056; neighbours 6 C at 2.30 Å, 3 Mo at 3.18 Å, 9 Zr at 3.22–3.31 Å
Nb ×3 at 0.0000 0.0000 0.8785; neighbours 6 C at 2.23–2.26 Å, 3 Mo at 3.06 Å, 6 Nb at 3.22 Å, 3 Zr at 3.25 Å
Mo ×3 at 0.6667 0.3333 0.9562; neighbours 6 C at 2.21 Å, 3 Nb at 3.06 Å, 3 Zr at 3.18 Å, 6 Mo at 3.22 Å
C ×3 at 0.0000 0.0000 0.7494; neighbours 6 Zr at 2.30 Å
C ×3 at 0.6667 0.3333 0.8374; neighbours 3 Nb at 2.26 Å, 3 Zr at 2.32 Å
C ×3 at 0.0000 0.0000 0.9953; neighbours 3 Mo at 2.22 Å, 3 Zr at 2.30 Å
C ×3 at 0.3333 0.6667 0.9178; neighbours 3 Mo at 2.21 Å, 3 Nb at 2.23 Å
Volume 93.4 Å³ per formula unit, formation energy -513 kJ/mol

### Mo3Ni3C
Space group Fd-3m (No. 227), 112 atoms in the conventional cell, origin choice 2
Cell: a = 10.999 Å
Ni ×32 at 0.4583 0.2917 0.4583; neighbours 6 Ni at 2.38–2.59 Å, 6 Mo at 2.62–2.70 Å
Ni ×16 at 0.2500 0.5000 0.2500; neighbours 6 Ni at 2.38 Å, 6 Mo at 2.73 Å
Mo ×48 at 0.6250 0.9239 0.6250; neighbours 2 C at 2.12 Å, 6 Ni at 2.62–2.73 Å, 8 Mo at 2.85–3.13 Å
C ×16 at 0.2500 0.5000 0.7500; neighbours 6 Mo at 2.12 Å
Volume 83.2 Å³ per formula unit, formation energy -60 kJ/mol

### Mo4Ni2C
Space group Fd-3m (No. 227), 112 atoms in the conventional cell, origin choice 2
Cell: a = 11.227 Å
Ni ×32 at 0.4582 0.9582 0.7918; neighbours 9 Mo at 2.43–2.86 Å, 3 Ni at 2.64 Å
Mo ×16 at 0.5000 0.0000 0.0000; neighbours 6 Ni at 2.43 Å, 6 Mo at 2.87 Å
Mo ×48 at 0.6846 0.3750 0.3750; neighbours 2 C at 2.12 Å, 4 Ni at 2.66–2.86 Å, 10 Mo at 2.87–3.02 Å
C ×16 at 0.5000 0.0000 0.5000; neighbours 6 Mo at 2.12 Å
Volume 88.4 Å³ per formula unit, formation energy -83 kJ/mol
*/
The page goes on here.




WALK IT OUT: A FREE 7 Day Walking Challenge!  CLICK HERE to sign Up!


You could be thinking, “Walking is boring, it takes too long, &/or I don’t have the time.”  That’s totally fine, too!  But, maybe I could change your mind about this…


My Top 3 Reasons For Why Walking Is the Best Form of Exercise


Our bodies were kinesthetically designed to walk.  Notice when we were babies, we didn’t learn to run, jump, or swim first, we learned to walk!  It’s been our main mode of transportation, since the beginning of time.  Our ancestors walked on average 5-10+ miles daily, we’re sitting ourselves to death these days.


You can literally DO IT anywhere!  The gym, in an airplane, the grocery store, the mall while shopping, on a boat, at work, outside, &/or in your house…I even find myself walking in circles or pacing sometimes, when I’m nervous.  We can pretty much walk around endlessly, without risk of harm or overuse injury to our body.


Walking provides numerous health benefits!  Such as, stress reduction, increased energy levels, reduced insulin resistance, better quality of sleep, forces us to go outside and be in nature, and we get to burn more calories throughout our day, without working ourselves to death with vigorous exercise.


FB POSt walk challenge


PLUS, you don’t need a fancy gym membership or equipment for walking, either.  However, a decent pair of tennis shoes is recommended! 


Just because we have cars, boats, and planes now, doesn’t mean it’s not in our best interest physically, mentally, and emotionally to still fit walking in everyday of our lives….


STOP sitting yourself to death and join me for —–> WALK IT OUT: A FREE 7 Day Walking Challenge.


Until then, get off the couch or up form your office chair, and WALK IT OUT!


Thanks for stopping by,
